I have a mortgage on my primary residence. Bought it 12 years ago, 4.0%. Owe right around $200k; current zillow is $585k. The mortgage was just sold and I keep getting mailers (2 or 3 a month) from the new company, trying to snag me in a HELOC - I bet they want that, my rate is so low right now they need to try and make SOMETHING off me!!
I have a rental duplex, free and clear (bought as a foreclosure - stole it for $74k and renovated it with my own 2 hands). Current zillow on it? $274k, with a "- bd" classification (they don't know it has 4 bedrooms to go with the 2 bathrooms).
Rent on the 2 units pays 80% of my mortgage every month (net after sewer, prop tax, and insurance). Gross, it's a wash...but dad was a CPA and taught me the difference between gross and net, so I know to set some aside every month for the (non-escrowed) bills and I keep ahead of it.
I have debated - and am still doing so - selling the rental and paying off my mortgage. However...I'd lose the deductions for both my primary mortgage interest, and the rental property tax and utilities deduction, as well as any associated business expenses (repairs, exterminators, etc). And I'd have to pay capital gains tax on the amount I get from the sale, unless I invest it in another property (and at today's rates, if I can't pay cash for it...I don't think I wanna do that). But, I'd also lose the rent income, so my tax liability would be less.... I have to sit and do the math. The idea of "no mortgage payment" is appealing...but I have to balance the deductions I'd be losing, as well as the cap gains tax, and figure my primary residence prop taxes and insurance as a bill instead of "invisible" escrow...ugh.
I could potentially sell the current rental, pay off my mortgage...and invest the balance in another rental (also thereby eliminating some of the cap gains tax)...but these days, I wouldn't get much for $75k. Hell, I didn't get much for $74k a dozen years ago...but I was a dozen years younger, and the renovations were "easy" and "fun" (and cheap, especially compared to today's materials prices!).
In the end (hate to say it), I'll end up with mom's (free and clear) FL home. She's so ornery though, she'll be with us for another 20 years (she's 87 now)...so I don't bank on that for any of these calculations. But when that time comes, it'll pay for my hundreds-of-acres, ****-the-world, retirement and move to someplace like South Dakota. I can't stand FL - nice to visit, but that's about it for me - and her HOA would NOT like my vehicle collection (and 8 cars / 6 motorcycles aren't fitting in a 2 car garage)....so either it's getting rented, or sold, when the time comes.

# Exercise
One line further on contains "C7H10O3 (calculated,". Quote it in full.

# Given
~~~
# Tautomeric equilibria, computed (gas phase, 298.15 K, machine-learned potential, ±1.4 kJ/mol)

tautomer A: tautomer B | ΔH (A to B) (kJ/mol) | ΔG (A to B) (kJ/mol) | B at equilibrium (%)
CC(=O)C(=O)C=O: C=C(O)C(=O)C=O | 7.4 | 12.7 | <1


**Isomers of C7H10O3 (calculated, gas phase, 298.15 K, ±0.2 kcal/mol)**

{"isomer": "CO/C=C/C(=O)C[C@H]1CO1", "delta_h_relative_to_the_lowest_isomer_listed_kcal_per_mol": 0.0}
{"isomer": "CO/C=C\\C(=O)C[C@H]1CO1", "delta_h_relative_to_the_lowest_isomer_listed_kcal_per_mol": 3.4}


# Calculated proton affinities of CS(=O)(=O)c1cc(-c2ccccc2)ccc1CN (isolated molecules, 298.15 K, ±0.03 eV)

| ion formed | atom | proton affinity (eV) |
| --- | --- | --- |
| CS(=O)(=O)c1cc(-c2ccccc2)ccc1C[NH3+] | N | 10.007 |
~~~

# Solution
**Isomers of C7H10O3 (calculated, gas phase, 298.15 K, ±0.2 kcal/mol)**